Detecting to see if the Hero is within a given radius of an event

  • kentona
  • 06/28/2007 12:00 AM
This simple tutorial will show you how to code a parallel event that detects whether or not the hero comes within a specified radius relative to the center of the event.

This detecting event can be used in a number of situations, including (but not limited to) monster movement AI, detecting traps, NPC movement or finding hidden items.

The code itself is based on simple circle geometry.

You need:
3 Variables
1 Event

1. Create a new event
2. Set the event as a Parallel Process
3. Create 3 Variables: LocationX and LocationY and Radius
4. Insert this code in the event's code window:

LocationX: Set, This Event X Coord.
LocationY: Set, This Event Y Coord.
LocationX: -, Hero X Coord.
LocationY: -, Hero Y Coord.
LocationX: *, V0001 LocationX
LocationY: *, V0002 LocationY
LocationX: +, V0002 LocationY
Radius: Set, 5
Radius: *, V0003 Radius
: Branch If LocationX is V0003 Radius Less/Equal
: COMMENT: Hero is within a radius of 5 of the event
: ~insert your code here~
: Else Handler
: COMMENT: Hero is outside of the radius
: ~insert your code here~
: End

The formula is:
(X_event - X_hero)^2 + (Y_event - Y_hero)^2 lessthan_equalto Radius^2

I arbitrarily used 5 as my test radius, but it can be set to whatever you prefer. The event will "trigger" when the hero comes within 5 tiles of the event in a rough circle around the event.

Expanding on this concept:
For monster AI, you could have your code inside of a monster's event, and if the hero comes within the monster's detection radius, have him start running towards the hero. The same idea can be applied to NPCs.

For an Awareness type ability, the event can be set as invisible to start with, but once within the radius the code can change the event's graphic to indicate that an item/object is found. For traps, you could implement a trap difficulty variable.

For example, say the Hero has an Awareness ability of 5, and the Trap's difficulty is 3. In the above code, you could change it so that the Radius varible is set to the Hero's awareness minus the Trap's difficulty:

Radius: Set, V0004 Hero's Awareness
Radius: -, 3
Radius: *, V0003 Radius

So now the Hero has to come within 2 tiles to detect the trap. If the Trap's difficulty is greater than the Hero's Awareness, set the Radius to zero:

Radius: Set, V0004 Hero's Awareness
Radius: -, 8
: Branch If Radius Less Than 0
: Radius, Set 0
: End
Radius: *, V0003 Radius

Happy detecting and thanks for reading!


Pages: 1
Gamers don't die, they respawn.
How would you code it to make it so that when/if the monster event touches the hero, a battle begins?
Gamers don't die, they respawn.
Sorry, for both double posting and not being specific. Like, with you code, how would it be coded if you had it to where when the monster detects you within that radius he goes after you, but if the hero and that monster event touches a battle starts as oppose to evading the event and not have a battle.

Cause I want the monster to go after the hero within the radius, but give the hero a chance to evade the monster and not battle once he is within that radius.
@Jakester: You could have the ~insert your code here~ portion turn on a switch, and on page 2 have it enabled by the switch, and just make it a normal "Move Toward Hero" event, On Hero Touch, and in the code section have "Start Battle: Slime". Page 1 would just have the monster sitting there.

Also, you would have the proximity code in a separate Parallel event. So the first part would be:

LocationX: Set, Slime Event X Coord.
LocationY: Set, Slime Event Y Coord.

and the second section:

: Branch If LocationX is V0003 Radius Less/Equal

: COMMENT: Hero is within a radius of 5 of the event

: Switch SlimeChasesYou! ON

: Else Handler

: COMMENT: Hero is outside of the radius

: Switch SlimeChasesYou! OFF

: End
Finally got around to using this. Thanks! My Star Trek doors work perfectly :D
The TM is for Totally Magical.
Never mind, I figured it out.
In my games that had button presses to trigger actions, I had a different common event as a parallel process. Was there something specific you were thinking?
The TM is for Totally Magical.
I figured it out! I just had to put a wait for key input process in the conditional branch.
Thank you for sharing this. It literally saved my project.
Pages: 1

# Request
Repeat everything further down word for word.

# Material
=====
Conformers (calculated, gas phase, atoms numbered as in the SMILES, hydrogens last, ±0.4 kJ/mol)

**C=CCCBCl**

conformer: shape | relative energy (kJ/mol)
- 1: C1-C2-C3-C4 119°; C2-C3-C4-B5 179°; C3-C4-B5-Cl6 -1° | 0.0
- 2: C1-C2-C3-C4 117°; C2-C3-C4-B5 70°; C3-C4-B5-Cl6 16° | 0.8
- 3: C1-C2-C3-C4 114°; C2-C3-C4-B5 -66°; C3-C4-B5-Cl6 152° | 2.1

**CCO[C@@H]1CCC[C@@H]1[C@@](Cl)(C=O)c1ccc(S(=O)(=O)CC#N)cc1**

- 1: C1-C2-O3-C4 -178°; C2-O3-C4-C5 -80°; C7-C8-C9-Cl10 -178°; C8-C9-C11-O12 65°; C8-C9-C13-C14 -103° | 0.0
- 2: C1-C2-O3-C4 -84°; C2-O3-C4-C5 -84°; C7-C8-C9-Cl10 180°; C8-C9-C11-O12 70°; C8-C9-C13-C14 66° | 2.9
- 3: C1-C2-O3-C4 -172°; C2-O3-C4-C5 -65°; C7-C8-C9-Cl10 68°; C8-C9-C11-O12 148°; C8-C9-C13-C14 90° | 6.8
- 4: C1-C2-O3-C4 -179°; C2-O3-C4-C5 -91°; C7-C8-C9-Cl10 177°; C8-C9-C11-O12 -136°; C8-C9-C13-C14 -115° | 6.8
- 5: C1-C2-O3-C4 -82°; C2-O3-C4-C5 -90°; C7-C8-C9-Cl10 177°; C8-C9-C11-O12 -141°; C8-C9-C13-C14 -164° | 7.6

**CCO[C@@H]1CCC[C@@H]1[C@](Cl)(C=O)c1ccc(S(=O)(=O)CC#N)cc1**

- 1: C1-C2-O3-C4 -176°; C2-O3-C4-C5 -76°; C7-C8-C9-Cl10 -62°; C8-C9-C11-O12 -50°; C8-C9-C13-C14 -114° | 0.0
- 2: C1-C2-O3-C4 -174°; C2-O3-C4-C5 -75°; C7-C8-C9-Cl10 -61°; C8-C9-C11-O12 -51°; C8-C9-C13-C14 65° | 0.1
- 3: C1-C2-O3-C4 179°; C2-O3-C4-C5 -83°; C7-C8-C9-Cl10 175°; C8-C9-C11-O12 -128°; C8-C9-C13-C14 72° | 6.1
- 4: C1-C2-O3-C4 -84°; C2-O3-C4-C5 -82°; C7-C8-C9-Cl10 -49°; C8-C9-C11-O12 -44°; C8-C9-C13-C14 65° | 7.0

**CCO[C@@H]1CCC[C@H]1[C@](Cl)(C=O)c1ccc(S(=O)(=O)CC#N)cc1**

- 1: C1-C2-O3-C4 -177°; C2-O3-C4-C5 -83°; C7-C8-C9-Cl10 54°; C8-C9-C11-O12 -19°; C8-C9-C13-C14 70° | 0.0
- 2: C1-C2-O3-C4 -179°; C2-O3-C4-C5 -84°; C7-C8-C9-Cl10 58°; C8-C9-C11-O12 -19°; C8-C9-C13-C14 -163° | 4.0
- 3: C1-C2-O3-C4 -175°; C2-O3-C4-C5 -74°; C7-C8-C9-Cl10 -63°; C8-C9-C11-O12 -140°; C8-C9-C13-C14 83° | 6.2
- 4: C1-C2-O3-C4 180°; C2-O3-C4-C5 -84°; C7-C8-C9-Cl10 -179°; C8-C9-C11-O12 -2°; C8-C9-C13-C14 96° | 8.3
- 5: C1-C2-O3-C4 90°; C2-O3-C4-C5 -80°; C7-C8-C9-Cl10 -63°; C8-C9-C11-O12 -140°; C8-C9-C13-C14 83° | 13.8

**C=C[C@@H](C#CC)OC(=O)CC(=O)O**

- 1: C1-C2-C3-C4 131°; C2-C3-O7-C8 86°; C3-O7-C8-O9 3°; O7-C8-C10-C11 -176°; C8-C10-C11-O12 177°; hydrogen bond O13-H···O9 1.74 Å | 0.0
- 2: C1-C2-C3-C4 6°; C2-C3-O7-C8 151°; C3-O7-C8-O9 3°; O7-C8-C10-C11 79°; C8-C10-C11-O12 0° | 2.3
- 3: C1-C2-C3-C4 6°; C2-C3-O7-C8 146°; C3-O7-C8-O9 3°; O7-C8-C10-C11 76°; C8-C10-C11-O12 6° | 2.4
- 4: C1-C2-C3-C4 5°; C2-C3-O7-C8 157°; C3-O7-C8-O9 -4°; O7-C8-C10-C11 176°; C8-C10-C11-O12 100° | 3.8
- 5: C1-C2-C3-C4 132°; C2-C3-O7-C8 88°; C3-O7-C8-O9 -1°; O7-C8-C10-C11 -78°; C8-C10-C11-O12 -8° | 4.6

**C#CCOC(=O)[C@@]1(OC)N[C@H](C(=O)NC(C)=O)Cc2ccccc21**

- 1: C2-C3-O4-C5 -78°; C3-O4-C5-O6 -5°; O4-C5-C7-O8 45°; C5-C7-O8-C9 59°; N10-C11-C12-O13 -170°; hydrogen bond N10-H···O6 2.11 Å; hydrogen bond N14-H···N10 2.17 Å | 0.0
- 2: C2-C3-O4-C5 -81°; C3-O4-C5-O6 -2°; O4-C5-C7-O8 61°; C5-C7-O8-C9 179°; N10-C11-C12-O13 158° | 7.1
- 3: C2-C3-O4-C5 -180°; C3-O4-C5-O6 -2°; O4-C5-C7-O8 32°; C5-C7-O8-C9 65°; N10-C11-C12-O13 67°; hydrogen bond N10-H···O6 2.14 Å | 21.8
- 4: C2-C3-O4-C5 -179°; C3-O4-C5-O6 -2°; O4-C5-C7-O8 46°; C5-C7-O8-C9 65°; N10-C11-C12-O13 13° | 23.6
- 5: C2-C3-O4-C5 81°; C3-O4-C5-O6 3°; O4-C5-C7-O8 51°; C5-C7-O8-C9 55°; N10-C11-C12-O13 -22°; hydrogen bond N10-H···O13 2.09 Å | 24.1

* * *

## Vibrations (computed, gas phase, harmonic)

### O=S(=O)(O)OCc1ccco1, C5H6O5S
=====

# Reply
Conformers (calculated, gas phase, atoms numbered as in the SMILES, hydrogens last, ±0.4 kJ/mol)

**C=CCCBCl**

conformer: shape | relative energy (kJ/mol)
- 1: C1-C2-C3-C4 119°; C2-C3-C4-B5 179°; C3-C4-B5-Cl6 -1° | 0.0
- 2: C1-C2-C3-C4 117°; C2-C3-C4-B5 70°; C3-C4-B5-Cl6 16° | 0.8
- 3: C1-C2-C3-C4 114°; C2-C3-C4-B5 -66°; C3-C4-B5-Cl6 152° | 2.1

**CCO[C@@H]1CCC[C@@H]1[C@@](Cl)(C=O)c1ccc(S(=O)(=O)CC#N)cc1**

- 1: C1-C2-O3-C4 -178°; C2-O3-C4-C5 -80°; C7-C8-C9-Cl10 -178°; C8-C9-C11-O12 65°; C8-C9-C13-C14 -103° | 0.0
- 2: C1-C2-O3-C4 -84°; C2-O3-C4-C5 -84°; C7-C8-C9-Cl10 180°; C8-C9-C11-O12 70°; C8-C9-C13-C14 66° | 2.9
- 3: C1-C2-O3-C4 -172°; C2-O3-C4-C5 -65°; C7-C8-C9-Cl10 68°; C8-C9-C11-O12 148°; C8-C9-C13-C14 90° | 6.8
- 4: C1-C2-O3-C4 -179°; C2-O3-C4-C5 -91°; C7-C8-C9-Cl10 177°; C8-C9-C11-O12 -136°; C8-C9-C13-C14 -115° | 6.8
- 5: C1-C2-O3-C4 -82°; C2-O3-C4-C5 -90°; C7-C8-C9-Cl10 177°; C8-C9-C11-O12 -141°; C8-C9-C13-C14 -164° | 7.6

**CCO[C@@H]1CCC[C@@H]1[C@](Cl)(C=O)c1ccc(S(=O)(=O)CC#N)cc1**

- 1: C1-C2-O3-C4 -176°; C2-O3-C4-C5 -76°; C7-C8-C9-Cl10 -62°; C8-C9-C11-O12 -50°; C8-C9-C13-C14 -114° | 0.0
- 2: C1-C2-O3-C4 -174°; C2-O3-C4-C5 -75°; C7-C8-C9-Cl10 -61°; C8-C9-C11-O12 -51°; C8-C9-C13-C14 65° | 0.1
- 3: C1-C2-O3-C4 179°; C2-O3-C4-C5 -83°; C7-C8-C9-Cl10 175°; C8-C9-C11-O12 -128°; C8-C9-C13-C14 72° | 6.1
- 4: C1-C2-O3-C4 -84°; C2-O3-C4-C5 -82°; C7-C8-C9-Cl10 -49°; C8-C9-C11-O12 -44°; C8-C9-C13-C14 65° | 7.0

**CCO[C@@H]1CCC[C@H]1[C@](Cl)(C=O)c1ccc(S(=O)(=O)CC#N)cc1**

- 1: C1-C2-O3-C4 -177°; C2-O3-C4-C5 -83°; C7-C8-C9-Cl10 54°; C8-C9-C11-O12 -19°; C8-C9-C13-C14 70° | 0.0
- 2: C1-C2-O3-C4 -179°; C2-O3-C4-C5 -84°; C7-C8-C9-Cl10 58°; C8-C9-C11-O12 -19°; C8-C9-C13-C14 -163° | 4.0
- 3: C1-C2-O3-C4 -175°; C2-O3-C4-C5 -74°; C7-C8-C9-Cl10 -63°; C8-C9-C11-O12 -140°; C8-C9-C13-C14 83° | 6.2
- 4: C1-C2-O3-C4 180°; C2-O3-C4-C5 -84°; C7-C8-C9-Cl10 -179°; C8-C9-C11-O12 -2°; C8-C9-C13-C14 96° | 8.3
- 5: C1-C2-O3-C4 90°; C2-O3-C4-C5 -80°; C7-C8-C9-Cl10 -63°; C8-C9-C11-O12 -140°; C8-C9-C13-C14 83° | 13.8

**C=C[C@@H](C#CC)OC(=O)CC(=O)O**

- 1: C1-C2-C3-C4 131°; C2-C3-O7-C8 86°; C3-O7-C8-O9 3°; O7-C8-C10-C11 -176°; C8-C10-C11-O12 177°; hydrogen bond O13-H···O9 1.74 Å | 0.0
- 2: C1-C2-C3-C4 6°; C2-C3-O7-C8 151°; C3-O7-C8-O9 3°; O7-C8-C10-C11 79°; C8-C10-C11-O12 0° | 2.3
- 3: C1-C2-C3-C4 6°; C2-C3-O7-C8 146°; C3-O7-C8-O9 3°; O7-C8-C10-C11 76°; C8-C10-C11-O12 6° | 2.4
- 4: C1-C2-C3-C4 5°; C2-C3-O7-C8 157°; C3-O7-C8-O9 -4°; O7-C8-C10-C11 176°; C8-C10-C11-O12 100° | 3.8
- 5: C1-C2-C3-C4 132°; C2-C3-O7-C8 88°; C3-O7-C8-O9 -1°; O7-C8-C10-C11 -78°; C8-C10-C11-O12 -8° | 4.6

**C#CCOC(=O)[C@@]1(OC)N[C@H](C(=O)NC(C)=O)Cc2ccccc21**

- 1: C2-C3-O4-C5 -78°; C3-O4-C5-O6 -5°; O4-C5-C7-O8 45°; C5-C7-O8-C9 59°; N10-C11-C12-O13 -170°; hydrogen bond N10-H···O6 2.11 Å; hydrogen bond N14-H···N10 2.17 Å | 0.0
- 2: C2-C3-O4-C5 -81°; C3-O4-C5-O6 -2°; O4-C5-C7-O8 61°; C5-C7-O8-C9 179°; N10-C11-C12-O13 158° | 7.1
- 3: C2-C3-O4-C5 -180°; C3-O4-C5-O6 -2°; O4-C5-C7-O8 32°; C5-C7-O8-C9 65°; N10-C11-C12-O13 67°; hydrogen bond N10-H···O6 2.14 Å | 21.8
- 4: C2-C3-O4-C5 -179°; C3-O4-C5-O6 -2°; O4-C5-C7-O8 46°; C5-C7-O8-C9 65°; N10-C11-C12-O13 13° | 23.6
- 5: C2-C3-O4-C5 81°; C3-O4-C5-O6 3°; O4-C5-C7-O8 51°; C5-C7-O8-C9 55°; N10-C11-C12-O13 -22°; hydrogen bond N10-H···O13 2.09 Å | 24.1

* * *

## Vibrations (computed, gas phase, harmonic)

### O=S(=O)(O)OCc1ccco1, C5H6O5S